+++
Conformers of C(=N/[C@H]1C[C@H]2CNCC[C@H]21)/NNc1nnns1, computed (isolated molecules, atoms numbered as in the SMILES, hydrogens last, ±0.4 kJ/mol)

conformer: shape | energy above the lowest (kJ/mol)
1: C1-N2-C3-C4 74°; N2-C1-N11-N12 163°; C1-N11-N12-C13 92°; N11-N12-C13-N14 -165° | 0.0
2: C1-N2-C3-C4 164°; N2-C1-N11-N12 171°; C1-N11-N12-C13 -92°; N11-N12-C13-N14 10° | 2.2
3: C1-N2-C3-C4 -171°; N2-C1-N11-N12 -165°; C1-N11-N12-C13 -129°; N11-N12-C13-N14 -164° | 4.5
4: C1-N2-C3-C4 -178°; N2-C1-N11-N12 167°; C1-N11-N12-C13 -96°; N11-N12-C13-N14 10° | 6.6

-----

Reaction thermochemistry, computed (isolated molecules, 298.15 K, ±3 kJ/mol):

reaction	type	reaction enthalpy (kJ/mol)
COC(=N)CS(C)(=O)=O + C -> CCS(C)(=O)=O + COC=N	exchange of groups with methane	23.9
COC(=N)CS(C)(=O)=O + ClCl -> CS(=O)(=O)CC(=N)OCCl + Cl	chlorination of a saturated carbon	-121.2
COC(=O)c1cccc(NC[N+](=O)[O-])c1 + ClCl -> COC(=O)c1cc(Cl)cc(NC[N+](=O)[O-])c1 + Cl	chlorination of the aromatic ring	-119.8
COC(=O)c1cccc(NC[N+](=O)[O-])c1 + O[N+](=O)[O-] -> COC(=O)c1ccc([N+](=O)[O-])c(NC[N+](=O)[O-])c1 + O	nitration of the aromatic ring with nitric acid	-122.5
C#CN1CCNCC1 + ClCl -> C#CN1CCNCC1Cl + Cl	chlorination of a saturated carbon	-123.3
C#CN1CCNCC1 + ClCl -> C#CN1CCNC(Cl)C1 + Cl	chlorination of a saturated carbon	-140.9
[SiH3]c1ccc(-c2ccccc2)s1 + O[N+](=O)[O-] -> O=[N+]([O-])c1ccc(-c2ccc([SiH3])s2)cc1 + O	nitration of the aromatic ring with nitric acid	-127.4
[SiH3]c1ccc(-c2ccccc2)s1 + ClCl -> [SiH3]c1ccc(-c2ccc(Cl)cc2)s1 + Cl	chlorination of the aromatic ring	-122.4
Sc1coc(S)n1 + ClCl -> Sc1nc(S)c(Cl)o1 + Cl	chlorination of the aromatic ring	-104.1
Sc1coc(S)n1 + O[N+](=O)[O-] -> O=[N+]([O-])c1oc(S)nc1S + O	nitration of the aromatic ring with nitric acid	-105.3
N#Cc1ccc(C=NN)cc1 + [H][H] -> N#Cc1ccc(CNN)cc1	hydrogenation of the C=N bond	-52.5
N#Cc1ccc(C=NN)cc1 + ClCl -> N#Cc1ccc(C=NN)c(Cl)c1 + Cl	chlorination of the aromatic ring	-115.6
O=[N+]([O-])CC=Cc1cccc([N+](=O)[O-])c1 + O[N+](=O)[O-] -> O=[N+]([O-])CC=Cc1cc([N+](=O)[O-])cc([N+](=O)[O-])c1 + O	nitration of the aromatic ring with nitric acid	-112.0
O=[N+]([O-])CC=Cc1cccc([N+](=O)[O-])c1 + Cl -> O=[N+]([O-])CC(Cl)Cc1cccc([N+](=O)[O-])c1	addition of hydrogen chloride to the C=C bond	-54.5
CCc1cccc(Cl)n1 + ClCl -> ClCCc1cccc(Cl)n1 + Cl	chlorination of a saturated carbon	-121.2
CCc1cccc(Cl)n1 + ClCl -> CCc1nc(Cl)ccc1Cl + Cl	chlorination of the aromatic ring	-117.2
+++

Count the lines above that hold "reaction".

1

The Growing Importance of Interpreters

Any business that deals with customers, clients or suppliers outside of its home region will be faced with problems of interpretation. Despite the growing importance of English, even English-speaking businesses will need the services of interpreters in order to fully take advantage of the opportunities of globalization. Still, it may be unclear just what an interpreter does and why interpretation services are often crucial for today’s businesses.

Fundamentally, an interpreter is someone who is proficient in multiple languages and able to translate between these languages in order to facilitate communication between others, who lack common language. Interpreters are fluent in the languages of both speakers and can move easily between either language. Any time a person facilitates communication is this way, from a stranger helping a traveller abroad to a bilingual child assisting her immigrant parents, we can say that they are “acting as an interpreter.”

Professional interpreters, however, are not merely fluent in two or more languages but also trained in the practice of interpreting. Training varies according to the type of interpretation and the setting in which the interpreter will work. Simultaneous interpretation involves the interpreter translating through an audio system as fast as they can while the speaker is speaking. Consecutive interpretation, by contrast, involve waiting for the speaker to stop speaking before translation begins. Interpreters may work as escorts for traveling dignitaries or as language-facilitators during business or political meetings, and they may use simultaneous or consecutive interpretation as needed in any of these settings. Interpreters in different styles work in business, politics, courtrooms, hospitals and as personal assistants.

The importance of skilled interpreters is only growing with the increasing pace of globalization and the proliferation of international trade. Immigration and the spread of the internet play a role as well, bringing more and more speakers of different languages into contact with each other. Governmental contexts often require the services of an interpreter when immigrants and travellers need to interact with the authorities of their host country. The medical profession also needs interpreters in a globalized world, since doctors may increasingly treat patients who cannot describe their symptoms in the doctors’ language. Even sports teams need interpreters: today players are traded across international boundaries, and interpreters can help coaches and staff communicate with a player from abroad.

It is in business and industry, however, that the need for professional interpretation is the most acute.  Globalization means the opening of new markets where few people speak English. The internet means access to these foreign-language markets is only a few clicks away, but without translation and interpretation these customers are inaccessible. Increased trade also offers access to technologies developed abroad, from software to industrial techniques. Communicating with developers, engineers, designers and technicians may call for the services of an interpreter in order to ensure the proper incorporation of these new methods. The best experts in crucial areas may or may not speak English, depending on their training and background. An interpreter allows a business to call on the best talents in any field, regardless of language barriers.

There is no denying the crucial and growing role of English in international communication. English is the closest thing to a universal language today, but developing countries are entering the world stage and producing more and more key experts, technicians, and business-people who work in languages other than English. Obviously, businesses cannot hope for employees who are fluent in every language important in their particular industry. It is the highly-trained professional interpreters such as those at Word Perfect who can fill this role and facilitate communication in any field and between any two languages.